16 augusti 2017

#493. An open letter…

An open letter to Isaac Bachman, Ambassador of Israel.

Mr Ambassador,

I write this to you without having any official authority in the Church of Sweden. I am but an ordinary parish-priest without affiliation to any of the parties that make up our church´s ruling bodies. These words are my own and I do not claim to speak for anyone but myself.

Nevertheless, I am dismayed at the way that people with authority and influence in our church have behaved and spoken in relationship to Israel lately. The, by now, infamous proclamation by the socialdemocrat Anna-Karin Hammar – that the Israeli delegation´s participation in Stockholm Pride was a matter of ”pinkwashing” – was only the latest incident that have brought shame upon our church. The mentioned Anna-Karin Hammar has for a long time used her position in the church to agitate against Israel and to peddle the goods of the antisemitic BDS-movement. But, Anna-Karin Hammar´s anti-Israeli opinions and activism are not, by any means, legitimate representatives of our church.

Next comes a data listing. The article continues afterwards.
+++
## Polymorphs of CdO2 (computed, ±7 meV/atom)

a) R-3m, 38.6 Å³ per formula unit, relative energy 71 meV/atom
   Cd: 6 O at 2.29 Å
   O: 1 O at 1.48 Å, 3 Cd at 2.29 Å
b) Pa-3, 36.8 Å³ per formula unit, relative energy 0 meV/atom
   Cd: 6 O at 2.29 Å
   O: 1 O at 1.50 Å, 3 Cd at 2.29 Å
c) Cm, 56.1 Å³ per formula unit, relative energy 154 meV/atom
   Cd: 4 O at 2.19–2.21 Å
   O: 1 O at 1.21 Å
   O: 1 O at 1.21 Å
   O: 4 Cd at 2.19–2.21 Å

## Polymorphs of CdP2 (±1.9 kJ/mol)

a) P4_12_12, 68.6 Å³ per formula unit, energy above the lowest 0.1 kJ/mol
   Cd: 4 P at 2.53–2.58 Å
   P: 2 P at 2.17–2.21 Å, 2 Cd at 2.58 Å
   P: 2 P at 2.17–2.21 Å, 2 Cd at 2.53–2.58 Å

b) P4_32_12, 68.6 Å³ per formula unit, energy above the lowest 0.1 kJ/mol
   Cd: 4 P at 2.53–2.58 Å
   P: 2 P at 2.17–2.21 Å, 2 Cd at 2.58 Å
   P: 2 P at 2.17–2.21 Å, 2 Cd at 2.53–2.58 Å

c) Pna2_1, 68.7 Å³ per formula unit, energy above the lowest 0.0 kJ/mol
   Cd: 4 P at 2.53–2.59 Å
   P: 2 P at 2.17–2.20 Å, 2 Cd at 2.57–2.59 Å
   P: 2 P at 2.17–2.20 Å, 2 Cd at 2.53–2.57 Å

## Polymorphs of CdP2O6 (±6 kJ/mol)

A) Pbca, 113.7 Å³ per formula unit, relative energy 0.0 kJ/mol
   Cd: 6 O at 2.17–2.42 Å
   P: 4 O at 1.48–1.60 Å
   O: 1 to 2 P at 1.48–1.60 Å, 0 to 2 Cd at 2.17–2.42 Å

B) P2_12_12_1, 114.8 Å³ per formula unit, relative energy 17.7 kJ/mol
   Cd: 6 O at 2.18–2.43 Å
   P: 4 O at 1.47–1.59 Å
   O: 1 to 2 P at 1.47–1.59 Å, 0 to 2 Cd at 2.18–2.43 Å

C) C2/c, 120.2 Å³ per formula unit, relative energy 7.9 kJ/mol
   Cd: 6 O at 2.19–2.36 Å
   P: 4 O at 1.46–1.60 Å
   O: 1 to 2 P at 1.46–1.60 Å, 0 to 2 Cd at 2.19–2.36 Å

## Polymorphs of CdPS3 (±0.8 kcal/mol)

a) R-3, 106.8 Å³ per formula unit, relative energy 0.0 kcal/mol; a = 6.186 Å, c = 19.341 Å
   Cd (0.000, 0.000, 0.329): 6 S at 2.69–2.73 Å
   P (0.000, 0.000, 0.057): 3 S at 2.03 Å, 1 P at 2.21 Å
   S (0.309, 0.990, 0.087): 1 P at 2.03 Å, 2 Cd at 2.69–2.73 Å
b) C2/m, 107.7 Å³ per formula unit, relative energy 0.0 kcal/mol; a = 6.183 Å, b = 10.710 Å, c = 6.811 Å, β = 107.2 °
   Cd (0.500, 0.168, 0.500): 6 S at 2.70–2.72 Å
   P (0.055, 0.000, 0.671): 3 S at 2.03 Å, 1 P at 2.22 Å
   S (0.741, 0.343, 0.760): 1 P at 2.03 Å, 2 Cd at 2.70–2.72 Å
   S (0.733, 0.500, 0.244): 1 P at 2.03 Å, 2 Cd at 2.70 Å

* * *

## Isostructural BaPr2RS5, R = Mn, Fe, Co and Zn, I4/mcm (No. 140) (computed, machine-learned potential, ±0.03 eV per atom)

| compound | a (Å) | c (Å) | R–S distance (Å) | formation energy (eV per formula unit) |
| --- | --- | --- | --- | --- |
| BaPr2MnS5 | 7.827 | 13.722 | 2.34 | -19.45 |
| BaPr2FeS5 | 7.796 | 13.559 | 2.28 | -18.29 |
| BaPr2CoS5 | 7.785 | 13.505 | 2.26 | -18.21 |
| BaPr2ZnS5 | 7.812 | 13.559 | 2.29 | -19.26 |


## Isostructural BaTTm2O5, T = Co, Ni, Cu and Zn, Pnma (No. 62) (±3 kJ/mol per atom)

BaCoTm2O5: a 12.152 Å; b 5.653 Å; c 6.983 Å; T–O distance 1.99 Å; formation energy -2734 kJ/mol. BaNiTm2O5: a 12.136 Å; b 5.631 Å; c 6.930 Å; T–O distance 1.98 Å; formation energy -2739 kJ/mol. BaCuTm2O5: a 12.042 Å; b 5.606 Å; c 7.037 Å; T–O distance 1.97 Å; formation energy -2678 kJ/mol. BaZnTm2O5: a 12.194 Å; b 5.651 Å; c 6.983 Å; T–O distance 1.97 Å; formation energy -2842 kJ/mol.


## Isostructural XCu3GaSe4, X = Zn, Cd and Hg, P-43m (No. 215)

ZnCu3GaSe4: a 5.677 Å; formation energy -286 kJ/mol. CdCu3GaSe4: a 5.808 Å; formation energy -268 kJ/mol. HgCu3GaSe4: a 5.829 Å; formation energy -186 kJ/mol.

* * *

## Crystal structures of Pt2Al3 (computed, ±3 kJ/mol)
+++

Further injury has been caused by the fact that our bishops apparently neither can nor want to distance themselves from the BDS-movement. The response from bishop Fredrik Modéus to a question put by Annika Borg and Johanna Andersson in Kyrkans Tidning illustrates the problem. It isn’t ethically good enough by a bishop to only cling to documents and statements by non-clergy civil servants in our church when addressing questions of antisemitic activism. A clear statement against it is necessary. There seems to be good reasons to question the ethical and moral stature of our church´s leadership in relation to Israel.

Our leaders´ inability to distance themselves from the antisemitic sentiments of the BDS-movement and the fact that a prominent member of the upper echelons of our church has charged Israel with the clearly antisemitic ideas of ”pinkwashing” is nothing but a monumental disgrace and embarrassment to our church. As an ordinary parish-priest I would like to extend my sincere and deep apologies to you and to the people of Israel for our leaders´ lack of moral and ethical integrity regarding these questions.

-- a table of results --
# Relaxed crystal structures (computed, ±1.2 kcal/mol per atom)

### GdAuPb
Space group F-43m (No. 216), 12 atoms in the conventional cell
Cell: a = 6.731 Å
Gd ×4 at 0.7500 0.2500 0.2500
Pb ×4 at 0.2500 0.2500 0.2500
Au ×4 at 0.5000 0.5000 0.5000
Volume 76.2 Å³ per formula unit, formation energy -53 kcal/mol
Same arrangement of atoms: DyNiBi, TbNiSb, LuPdBi, GdAuSn

---

### Sr2ZnMoO6
Space group Fm-3m (No. 225), 40 atoms in the conventional cell
Cell: a = 7.896 Å
Sr ×8 at 0.2500 0.7500 0.2500
Zn ×4 at 0.0000 0.5000 0.5000
Mo ×4 at 0.5000 0.0000 0.0000
O ×24 at 0.0000 0.7597 0.5000
Volume 123.1 Å³ per formula unit, formation energy -601 kcal/mol
Same arrangement of atoms: SmEu2VO6, K2NaAsCl6, Sr2SmMnO6, K2TlInI6

---

### Li3Sb3P4O16
Space group P2_1 (No. 4), 52 atoms in the conventional cell
Cell: a = 7.986 Å, b = 8.959 Å, c = 10.066 Å, β = 90.27 °
Li ×2 at 0.3516 0.3488 0.8648
Li ×2 at 0.8798 0.1100 0.5999
Li ×2 at 0.8595 0.0944 0.1023
Sb ×2 at 0.1950 0.9726 0.3735
Sb ×2 at 0.2434 0.9842 0.8939
Sb ×2 at 0.3908 0.3704 0.3503
P ×2 at 0.5089 0.2241 0.6065
P ×2 at 0.4851 0.1813 0.1036
P ×2 at 0.9725 0.3009 0.3639
P ×2 at 0.9590 0.2963 0.8658
O ×2 at 0.3809 0.1823 0.2342
O ×2 at 0.4375 0.1951 0.7404
O ×2 at 0.3636 0.2254 0.4991
O ×2 at 0.3557 0.6159 0.4384
O ×2 at 0.3553 0.1555 0.9916
O ×2 at 0.3808 0.5664 0.8929
O ×2 at 0.4232 0.8875 0.4062
O ×2 at 0.5480 0.3438 0.0839
O ×2 at 0.8531 0.4126 0.4364
O ×2 at 0.9073 0.2656 0.2269
O ×2 at 0.8200 0.3953 0.9326
O ×2 at 0.8829 0.8858 0.1428
O ×2 at 0.8862 0.2761 0.7196
O ×2 at 0.8591 0.8960 0.6499
O ×2 at 0.9998 0.6679 0.5478
O ×2 at 0.0258 0.6458 0.0681
Volume 360.1 Å³ per formula unit, formation energy -1337 kcal/mol

---

### ZnCoSi4O10
Space group P4/ncc (No. 130), 64 atoms in the conventional cell, origin choice 2
Cell: a = 7.188 Å, c = 14.695 Å
Zn ×4 at 0.7500 0.2500 0.5000
Co ×4 at 0.7500 0.7500 0.5655
Si ×16 at 0.4086 0.9873 0.6445
O ×16 at 0.4812 0.8325 0.5745
O ×16 at 0.5015 0.8117 0.3750
O ×8 at 0.9383 0.4383 0.2500
Volume 189.8 Å³ per formula unit, formation energy -1000 kcal/mol
Same arrangement of atoms: ZnWSi4O10, ZnCrSi4O10, MgWSi4O10, MgMnSi4O10

---

### Rh2P
Space group Fm-3m (No. 225), 12 atoms in the conventional cell
Cell: a = 5.483 Å
P ×4 at 0.5000 0.5000 0.0000
Rh ×8 at 0.2500 0.2500 0.7500
Volume 41.2 Å³ per formula unit, formation energy -51 kcal/mol
Same arrangement of atoms: Ca2Si, AuIn2, Rh2As, PdAl2

---

### Be3BiRh9O18
Space group R-3 (No. 148), 186 atoms in the conventional cell
Cell: a = 15.522 Å, c = 9.150 Å
Be ×18 at 0.0009 0.6677 0.4167
Bi ×6 at 0.3333 0.6667 0.4165
Rh ×18 at 0.7654 0.8686 0.7499
Rh ×18 at 0.7685 0.8697 0.0816
Rh ×18 at 0.7678 0.8689 0.4185
O ×18 at 0.9819 0.5611 0.4162
O ×18 at 0.9815 0.5592 0.0846
O ×18 at 0.9823 0.5608 0.7492
O ×18 at 0.6277 0.4509 0.4202
O ×18 at 0.6274 0.4585 0.0831
O ×18 at 0.6274 0.4512 0.7469
Volume 318.2 Å³ per formula unit, formation energy -959 kcal/mol

---

### Li2Fe2S3
Space group P2_1/c (No. 14), 14 atoms in the conventional cell
Cell: a = 6.921 Å, b = 6.456 Å, c = 6.356 Å, β = 116.43 °
Li ×4 at 0.0636 0.6614 0.8721
Fe ×4 at 0.3490 0.3870 0.5702
S ×2 at 0.0000 0.5000 0.5000
S ×4 at 0.3246 0.0469 0.6897
Volume 127.2 Å³ per formula unit, formation energy -139 kcal/mol

---

### SBr
Space group Aea2 (No. 41), 16 atoms in the conventional cell
Cell: a = 13.436 Å, b = 6.641 Å, c = 5.153 Å
S ×8 at 0.0469 0.3874 0.1974
Br ×8 at 0.1632 0.9398 0.0031
Volume 57.5 Å³ per formula unit, formation energy -2 kcal/mol

* * *

I am, together with many here in Sweden, aware that there are numerous and complex problems that need to be solved in Israel´s part of the world. People of good will are dearly needed. Please know that there are people of good will here – in Sweden and in our church – that stand by the Jewish people and the State of Israel.

With regards and best wishes for Israel´s and your wellbeing when you now leave Sweden for other duties.


Patrik Pettersson

Next comes a data listing. The piece continues afterwards.
~~~
## Relaxed crystal structure (calculated, ±0.03 eV per atom)

K7Bi2W4P6O34
Space group P-1 (No. 2), 106 atoms in the conventional cell
Cell: a = 9.358 Å, b = 9.674 Å, c = 17.475 Å, α = 90.59 °, β = 103.31 °, γ = 90.11 °
K ×2 at 0.1610 0.1672 0.5026; neighbours 11 O at 2.78–3.32 Å
K ×2 at 0.6037 0.0138 0.7260; neighbours 11 O at 2.68–3.52 Å
K ×2 at 0.6625 0.3364 0.4965; neighbours 10 O at 2.67–3.32 Å
K ×2 at 0.1013 0.5090 0.7098; neighbours 11 O at 2.67–3.41 Å
K ×1 at 0.0000 0.5000 0.5000; neighbours 8 O at 2.55–2.88 Å
K ×2 at 0.9907 0.8634 0.1023; neighbours 9 O at 2.64–3.52 Å
K ×2 at 0.5248 0.6475 0.0914; neighbours 9 O at 2.77–3.50 Å
K ×1 at 0.5000 0.0000 0.5000; neighbours 8 O at 2.60–3.01 Å
Bi ×2 at 0.6377 0.1134 0.1118; neighbours 6 O at 2.16–2.62 Å
Bi ×2 at 0.1822 0.3606 0.1133; neighbours 6 O at 2.15–2.85 Å
P ×2 at 0.0377 0.1576 0.2463; neighbours 4 O at 1.51–1.55 Å
P ×2 at 0.8187 0.4248 0.0485; neighbours 4 O at 1.52–1.57 Å
P ×2 at 0.2194 0.6322 0.2380; neighbours 4 O at 1.50–1.56 Å
P ×2 at 0.2530 0.1676 0.7622; neighbours 4 O at 1.51–1.56 Å
P ×2 at 0.5246 0.3205 0.2427; neighbours 4 O at 1.51–1.55 Å
P ×2 at 0.3244 0.0749 0.0411; neighbours 4 O at 1.52–1.57 Å
W ×2 at 0.7923 0.1223 0.3545; neighbours 6 O at 1.74–2.17 Å
W ×2 at 0.0898 0.8691 0.3526; neighbours 6 O at 1.74–2.16 Å
W ×2 at 0.2982 0.3668 0.3645; neighbours 6 O at 1.74–2.12 Å
W ×2 at 0.4305 0.3704 0.6626; neighbours 6 O at 1.74–2.12 Å
O ×2 at 0.1313 0.6350 0.1549; neighbours 1 P at 1.50 Å, 1 K at 2.64 Å, 1 Bi at 2.82 Å
O ×2 at 0.4794 0.2185 0.6210; neighbours 1 W at 1.74 Å, 4 K at 2.78–3.27 Å
O ×2 at 0.3732 0.3113 0.2629; neighbours 1 P at 1.54 Å, 1 W at 2.12 Å, 1 Bi at 2.85 Å, 1 K at 3.16 Å
O ×2 at 0.7114 0.3098 0.0558; neighbours 1 P at 1.52 Å, 1 Bi at 2.32 Å, 1 K at 3.01 Å
O ×2 at 0.9659 0.3761 0.0358; neighbours 1 P at 1.52 Å, 1 Bi at 2.17 Å, 1 K at 3.42 Å
O ×2 at 0.3517 0.2914 0.7494; neighbours 1 P at 1.56 Å, 1 W at 1.99 Å, 2 K at 2.81–3.11 Å
O ×2 at 0.4024 0.2361 0.4192; neighbours 1 W at 1.75 Å, 4 K at 2.67–3.48 Å
O ×2 at 0.2579 0.3998 0.6005; neighbours 1 W at 1.75 Å, 4 K at 2.82–3.26 Å
O ×2 at 0.8775 0.1717 0.2528; neighbours 1 P at 1.54 Å, 1 W at 2.17 Å, 1 K at 3.15 Å
O ×2 at 0.5024 0.3076 0.1545; neighbours 1 P at 1.51 Å, 1 Bi at 2.47 Å, 1 K at 3.50 Å
O ×2 at 0.2981 0.0454 0.7173; neighbours 1 P at 1.52 Å, 1 W at 2.09 Å, 1 K at 2.85 Å
O ×2 at 0.9590 0.0043 0.3834; neighbours 2 W at 1.91–1.95 Å, 2 K at 2.92–3.01 Å
O ×2 at 0.6129 0.1950 0.2833; neighbours 1 P at 1.55 Å, 1 W at 1.98 Å, 1 K at 2.84 Å
O ×2 at 0.7497 0.0339 0.0196; neighbours 1 P at 1.53 Å, 1 Bi at 2.25 Å, 1 K at 2.91 Å
O ×2 at 0.3954 0.0164 0.1215; neighbours 1 P at 1.52 Å, 1 Bi at 2.49 Å, 1 K at 2.68 Å
O ×2 at 0.7031 0.0693 0.4264; neighbours 1 W at 1.74 Å, 4 K at 2.62–3.52 Å
O ×2 at 0.1933 0.7616 0.2871; neighbours 1 P at 1.56 Å, 1 W at 1.95 Å, 2 K at 2.93–3.50 Å
O ×2 at 0.0520 0.2089 0.1672; neighbours 1 P at 1.51 Å, 1 Bi at 2.25 Å, 1 K at 3.52 Å
O ×2 at 0.0853 0.0064 0.2551; neighbours 1 P at 1.53 Å, 1 W at 2.16 Å, 2 K at 2.86–2.94 Å
O ×2 at 0.1337 0.2429 0.3151; neighbours 1 P at 1.55 Å, 1 W at 1.98 Å, 2 K at 3.22–3.32 Å
O ×2 at 0.4508 0.5043 0.3836; neighbours 2 W at 1.92–1.95 Å, 2 K at 2.96–2.98 Å
O ×2 at 0.6092 0.4495 0.2759; neighbours 1 P at 1.51 Å, 1 W at 2.12 Å, 1 K at 2.69 Å
O ×2 at 0.1789 0.5040 0.2800; neighbours 1 P at 1.54 Å, 1 W at 2.12 Å, 1 K at 2.67 Å
O ×2 at 0.2024 0.1817 0.0429; neighbours 1 P at 1.55 Å, 1 Bi at 2.15 Å, 1 K at 2.78 Å
~~~
(end of the data)

2 kommentarer:

  1. Tack Patrik! Om jag haft någon som dig, i min närhet i min hemförsamling, hade jag inte lämnat den jag så hade kär - Svenska kyrkan. Men det fanns ingen som ville tala om varken Israel, politiken som förgiftar kyrkan och människorna där eller annat som inte har med människans frälsning att göra. Det pratades bara om vad vi ska tänka om Gud. Inte om vad Gud har att säga oss. När jag ställde raka frågor vågade inte de anställda svara.. Och jag vet ju vad som händer med dem som vågar ställa frågor och fundera högt - om det inte är POLITISKT korrekt.. I Svenska kyrkan! Jag var uppskattad kyrkvärd.. Jag skulle ju klart vara den som utformade en fin förbön utifrån Karios dokumentet. Jag var okunnig då. Men insåg att det inte stod rätt till... När jag frågade .. flydde alla.. och jag lämnade min plats.

  2. Jeanette, tack för din kommentar. Tråkigt att höra om din erfarenhet i församlingen. Jag hoppas och önskar att du hittar ett sammanhang i kyrkan där du kan känna att du hör hemma.
